Copy the lines further on from the one with "±0.05 eV/atom)" on.

# Relaxed crystal structures (computed, ±0.05 eV/atom)

### KMnH4Cl3O2
Space group P-1 (No. 2), 22 atoms in the conventional cell
Cell: a = 5.935 Å, b = 6.383 Å, c = 9.790 Å, α = 100.71 °, β = 94.15 °, γ = 107.56 °
K ×2; neighbours 1 O at 3.00 Å, 7 Cl at 3.08–3.38 Å
Mn ×2; neighbours 3 O at 2.18–2.35 Å, 3 Cl at 2.40–2.54 Å
H ×2; neighbours 1 O at 0.98 Å
H ×2; neighbours 1 O at 0.98 Å
H ×2; neighbours 1 O at 0.97 Å
H ×2; neighbours 1 O at 0.97 Å
Cl ×2; neighbours 1 Mn at 2.54 Å, 1 K at 3.25 Å
Cl ×2; neighbours 1 Mn at 2.44 Å, 3 K at 3.10–3.38 Å
Cl ×2; neighbours 1 Mn at 2.40 Å, 3 K at 3.08–3.20 Å
O ×2; neighbours 2 H at 0.98 Å, 2 Mn at 2.29–2.35 Å
O ×2; neighbours 2 H at 0.97 Å, 1 Mn at 2.18 Å, 1 K at 3.00 Å
Volume 172.1 Å³ per formula unit, formation energy -1.505 eV/atom

### KOsH18N6Cl4O8
Space group P1 (No. 1), 38 atoms in the conventional cell
Cell: a = 6.965 Å, b = 7.115 Å, c = 9.449 Å, α = 87.27 °, β = 70.11 °, γ = 64.45 °
K ×1; neighbours 6 O at 2.76–3.44 Å, 4 Cl at 3.06–3.96 Å
H ×1; neighbours 1 N at 1.02 Å
H ×1; neighbours 1 N at 1.02 Å
H ×1; neighbours 1 N at 1.02 Å
H ×1; neighbours 1 N at 1.02 Å
H ×1; neighbours 1 N at 1.02 Å
H ×1; neighbours 1 N at 1.03 Å
H ×1; neighbours 1 H at 0.74 Å
H ×1; neighbours 1 N at 1.02 Å
H ×1; neighbours 1 N at 1.02 Å
H ×1; neighbours 1 N at 1.02 Å
H ×1; neighbours 1 H at 0.74 Å
H ×1; neighbours 1 N at 1.03 Å
H ×1; neighbours 1 N at 1.02 Å
H ×1; neighbours 1 N at 1.03 Å
H ×1; neighbours 1 N at 1.03 Å
H ×1; neighbours 1 N at 1.02 Å
H ×1; neighbours 1 N at 1.03 Å
H ×1; neighbours 1 N at 1.02 Å
Os ×1; neighbours 6 N at 1.87–2.16 Å
N ×1; neighbours 2 H at 1.02 Å, 1 Os at 1.87 Å
N ×1; neighbours 3 H at 1.02 Å, 1 Os at 2.11 Å
N ×1; neighbours 2 H at 1.02 Å, 1 Os at 1.87 Å
N ×1; neighbours 3 H at 1.02 Å, 1 Os at 2.16 Å
N ×1; neighbours 3 H at 1.02 Å, 1 Os at 2.11 Å
N ×1; neighbours 3 H at 1.02 Å, 1 Os at 2.15 Å
Cl ×1; neighbours 4 O at 1.44 Å, 1 K at 3.58 Å
Cl ×1; neighbours 1 K at 3.11 Å
Cl ×1; neighbours 1 K at 3.06 Å
Cl ×1; neighbours 4 O at 1.43–1.45 Å, 1 K at 3.96 Å
O ×1; neighbours 1 Cl at 1.45 Å, 1 K at 3.12 Å
O ×1; neighbours 1 Cl at 1.45 Å, 1 K at 3.44 Å
O ×1; neighbours 1 Cl at 1.44 Å, 1 K at 2.76 Å
O ×1; neighbours 1 Cl at 1.45 Å, 1 K at 2.84 Å
O ×1; neighbours 1 Cl at 1.44 Å, 1 K at 2.77 Å
O ×1; neighbours 1 Cl at 1.44 Å
O ×1; neighbours 1 Cl at 1.44 Å, 1 K at 2.85 Å
O ×1; neighbours 1 Cl at 1.43 Å
Volume 394.6 Å³ per formula unit, formation energy -0.371 eV/atom

### KOsH18N6Cl4O8
Space group R-3 (No. 148), 114 atoms in the conventional cell
Cell: a = 6.959 Å, c = 27.133 Å
K ×3; neighbours 6 O at 2.83 Å, 2 Cl at 3.24 Å
H ×18; neighbours 1 N at 1.02 Å
H ×18; neighbours 1 N at 1.02 Å
H ×18; neighbours 1 N at 1.02 Å
Os ×3; neighbours 6 N at 2.12 Å
N ×18; neighbours 3 H at 1.02 Å, 1 Os at 2.12 Å
Cl ×6; neighbours 4 O at 1.44 Å
Cl ×6; neighbours 1 K at 3.24 Å
O ×6; neighbours 1 Cl at 1.44 Å
O ×18; neighbours 1 Cl at 1.44 Å, 1 K at 2.83 Å
Volume 379.3 Å³ per formula unit, formation energy -0.473 eV/atom

### KRuH18N6Cl4O8
Space group R-3m (No. 166), 114 atoms in the conventional cell
Cell: a = 6.941 Å, c = 26.934 Å
K ×3; neighbours 6 O at 2.81 Å, 2 Cl at 3.19 Å
H ×36; neighbours 1 N at 1.02 Å
H ×18; neighbours 1 N at 1.02 Å
Ru ×3; neighbours 6 N at 2.10 Å
N ×18; neighbours 3 H at 1.02 Å, 1 Ru at 2.10 Å
Cl ×6; neighbours 4 O at 1.43 Å
Cl ×6; neighbours 1 K at 3.19 Å
O ×18; neighbours 1 Cl at 1.44 Å, 1 K at 2.81 Å
O ×6; neighbours 1 Cl at 1.43 Å

# Relaxed crystal structures (computed, ±0.05 eV/atom)

### KMnH4Cl3O2
Space group P-1 (No. 2), 22 atoms in the conventional cell
Cell: a = 5.935 Å, b = 6.383 Å, c = 9.790 Å, α = 100.71 °, β = 94.15 °, γ = 107.56 °
K ×2; neighbours 1 O at 3.00 Å, 7 Cl at 3.08–3.38 Å
Mn ×2; neighbours 3 O at 2.18–2.35 Å, 3 Cl at 2.40–2.54 Å
H ×2; neighbours 1 O at 0.98 Å
H ×2; neighbours 1 O at 0.98 Å
H ×2; neighbours 1 O at 0.97 Å
H ×2; neighbours 1 O at 0.97 Å
Cl ×2; neighbours 1 Mn at 2.54 Å, 1 K at 3.25 Å
Cl ×2; neighbours 1 Mn at 2.44 Å, 3 K at 3.10–3.38 Å
Cl ×2; neighbours 1 Mn at 2.40 Å, 3 K at 3.08–3.20 Å
O ×2; neighbours 2 H at 0.98 Å, 2 Mn at 2.29–2.35 Å
O ×2; neighbours 2 H at 0.97 Å, 1 Mn at 2.18 Å, 1 K at 3.00 Å
Volume 172.1 Å³ per formula unit, formation energy -1.505 eV/atom

### KOsH18N6Cl4O8
Space group P1 (No. 1), 38 atoms in the conventional cell
Cell: a = 6.965 Å, b = 7.115 Å, c = 9.449 Å, α = 87.27 °, β = 70.11 °, γ = 64.45 °
K ×1; neighbours 6 O at 2.76–3.44 Å, 4 Cl at 3.06–3.96 Å
H ×1; neighbours 1 N at 1.02 Å
H ×1; neighbours 1 N at 1.02 Å
H ×1; neighbours 1 N at 1.02 Å
H ×1; neighbours 1 N at 1.02 Å
H ×1; neighbours 1 N at 1.02 Å
H ×1; neighbours 1 N at 1.03 Å
H ×1; neighbours 1 H at 0.74 Å
H ×1; neighbours 1 N at 1.02 Å
H ×1; neighbours 1 N at 1.02 Å
H ×1; neighbours 1 N at 1.02 Å
H ×1; neighbours 1 H at 0.74 Å
H ×1; neighbours 1 N at 1.03 Å
H ×1; neighbours 1 N at 1.02 Å
H ×1; neighbours 1 N at 1.03 Å
H ×1; neighbours 1 N at 1.03 Å
H ×1; neighbours 1 N at 1.02 Å
H ×1; neighbours 1 N at 1.03 Å
H ×1; neighbours 1 N at 1.02 Å
Os ×1; neighbours 6 N at 1.87–2.16 Å
N ×1; neighbours 2 H at 1.02 Å, 1 Os at 1.87 Å
N ×1; neighbours 3 H at 1.02 Å, 1 Os at 2.11 Å
N ×1; neighbours 2 H at 1.02 Å, 1 Os at 1.87 Å
N ×1; neighbours 3 H at 1.02 Å, 1 Os at 2.16 Å
N ×1; neighbours 3 H at 1.02 Å, 1 Os at 2.11 Å
N ×1; neighbours 3 H at 1.02 Å, 1 Os at 2.15 Å
Cl ×1; neighbours 4 O at 1.44 Å, 1 K at 3.58 Å
Cl ×1; neighbours 1 K at 3.11 Å
Cl ×1; neighbours 1 K at 3.06 Å
Cl ×1; neighbours 4 O at 1.43–1.45 Å, 1 K at 3.96 Å
O ×1; neighbours 1 Cl at 1.45 Å, 1 K at 3.12 Å
O ×1; neighbours 1 Cl at 1.45 Å, 1 K at 3.44 Å
O ×1; neighbours 1 Cl at 1.44 Å, 1 K at 2.76 Å
O ×1; neighbours 1 Cl at 1.45 Å, 1 K at 2.84 Å
O ×1; neighbours 1 Cl at 1.44 Å, 1 K at 2.77 Å
O ×1; neighbours 1 Cl at 1.44 Å
O ×1; neighbours 1 Cl at 1.44 Å, 1 K at 2.85 Å
O ×1; neighbours 1 Cl at 1.43 Å
Volume 394.6 Å³ per formula unit, formation energy -0.371 eV/atom

### KOsH18N6Cl4O8
Space group R-3 (No. 148), 114 atoms in the conventional cell
Cell: a = 6.959 Å, c = 27.133 Å
K ×3; neighbours 6 O at 2.83 Å, 2 Cl at 3.24 Å
H ×18; neighbours 1 N at 1.02 Å
H ×18; neighbours 1 N at 1.02 Å
H ×18; neighbours 1 N at 1.02 Å
Os ×3; neighbours 6 N at 2.12 Å
N ×18; neighbours 3 H at 1.02 Å, 1 Os at 2.12 Å
Cl ×6; neighbours 4 O at 1.44 Å
Cl ×6; neighbours 1 K at 3.24 Å
O ×6; neighbours 1 Cl at 1.44 Å
O ×18; neighbours 1 Cl at 1.44 Å, 1 K at 2.83 Å
Volume 379.3 Å³ per formula unit, formation energy -0.473 eV/atom

### KRuH18N6Cl4O8
Space group R-3m (No. 166), 114 atoms in the conventional cell
Cell: a = 6.941 Å, c = 26.934 Å
K ×3; neighbours 6 O at 2.81 Å, 2 Cl at 3.19 Å
H ×36; neighbours 1 N at 1.02 Å
H ×18; neighbours 1 N at 1.02 Å
Ru ×3; neighbours 6 N at 2.10 Å
N ×18; neighbours 3 H at 1.02 Å, 1 Ru at 2.10 Å
Cl ×6; neighbours 4 O at 1.43 Å
Cl ×6; neighbours 1 K at 3.19 Å
O ×18; neighbours 1 Cl at 1.44 Å, 1 K at 2.81 Å
O ×6; neighbours 1 Cl at 1.43 Å